Fuck you. You little prick. Mind your own fucking business. You wantto talk shit about me then I'll tell some shit about you.
I have never decked anyone. No one has ever gotten hurt because I wasn't paying attention. If Spray Lord went climbing with me he would have better odds of coming back unscathed than if he climbed with you.
So it's the middle of winter and frogboy is cold and is not looking up as he is lowering me off the anchors. He just fucking dropped me because he had his head buried in his collar. Pussy was to cold to watch me as he was lowering me.
So how'd ya like them apples,asshole!!! Keep talking shit and I'll tell all I know about you. fucker
You know, the next time you post a poll, why don't you paste some restrictions on there and only limit a certain amount of people or simply certain individuals from posting their opinion.
You should also realize that I was replying to someone else's comments - since they took the time to swear using my name online, I figured they would take the time to read my reply.
I was going to ask why you are insulting me so much, but I will refrain since it looks you have a bug against the majority of climbers.
On a different subject: this may be the time for you to get your facts straight: I have never dropped you nor anyone else. Oh, yeah, wait, I remember dropping you now: It was when I told you I never wanted to climb with you ever again, for you are way too noisy for my taste... Yeah, I guess you could consider that DROPPED (dropped from my list of friends)
Last edited by vic on Wed Sep 24, 2003 5:59 pm, edited 1 time in total.
! Enough with all that detestation ALREADY !
Smile & be thankful for what you have.
leah wrote:yasmeen, obviously we are hippie chicks. tonight, this guy i work with goes, "leah, you remind me of a hippie." to which i replied, "perhaps that's because i am one?" and of course, i thought of you. and wes. and the 'hippie chicks only' swimming hole.
That's funny, yesterday, one of my friends referred to my natural peanut butter as "hippie food," and I thought of the exact same thing!
"I snatched defeat from the jaws of victory." --Paul
(Emails > PMs)
J.H. What rhunt meant as affecting the climbing community is that the Forest Service and other groups are aware of and habitually monitor this web site. So, while it seems unlikely that people would take your more visceral statements literally, there is the potential for some backlash on the climbing community. I know it seems unlikely but it's there.
Jesus only knows that she tries too hard. She's only trying to keep the sky from falling.
That's funny, yesterday, one of my friends referred to my natural peanut butter as "hippie food," and I thought of the exact same thing!
Being a woman (oops! chick.....)born in 1960(yeah..i'm old) i find all of the young posters reference to hippies interesting...so i did a little digging and found this definition of what a hippie is. what i feel it is not... is clothes, food or hair...although i have a feeling Yasmeen and Leah still fit into the category of 'hippies'!
Definition: [n] someone who rejects the established culture; advocates extreme liberalism in politics and lifestyle
Synonyms: flower child, hippy, hipster
Personally...I think i like the synonym...'hipster'...kind of like 'hippie sisters'.
So as you can see that fag vic, has abmitted to dropping me. He even claims now that he did that shit on purpose. I know that is a lie, he just wasn't paying attention. Shit you should not do while on belay.
The piece is interrupted here by numbers from a calculation:
<<<
Crystal structures (calculated, machine-learned potential, ±1.2 kcal/mol per atom)

### HoNi3Ga2
Space group P-62m (No. 189), 18 atoms in the conventional cell
Cell: a = 8.704 Å, c = 4.042 Å
Ho ×2 at 0.6667 0.3333 0.5000; neighbours 9 Ni at 3.00–3.09 Å, 9 Ga at 3.20–3.23 Å, 2 Ho at 4.04 Å
Ho ×1 at 0.0000 0.0000 0.0000; neighbours 12 Ni at 2.82–3.26 Å, 6 Ga at 3.12 Å, 2 Ho at 4.04 Å
Ga ×3 at 0.4801 0.4801 0.0000; neighbours 6 Ni at 2.35–2.59 Å, 2 Ga at 2.95 Å, 4 Ho at 3.23 Å
Ga ×3 at 0.7275 0.7275 0.5000; neighbours 6 Ni at 2.41–2.47 Å, 2 Ga at 2.95 Å, 4 Ho at 3.12–3.20 Å
Ni ×6 at 0.8264 0.2001 0.0000; neighbours 4 Ga at 2.35–2.41 Å, 4 Ni at 2.53–3.02 Å, 3 Ho at 2.82–3.00 Å
Ni ×3 at 0.2936 0.2936 0.5000; neighbours 4 Ga at 2.47–2.59 Å, 4 Ni at 2.53 Å, 4 Ho at 3.09–3.26 Å
Volume 88.4 Å³ per formula unit, formation energy -84 kcal/mol

### Ca3BiAs
Space group Pm (No. 6), 5 atoms in the conventional cell
Cell: a = 4.712 Å, b = 5.325 Å, c = 7.202 Å, β = 94.52 °
Ca ×1 at 0.4817 0.5000 0.5799; neighbours 2 As at 2.94–2.96 Å, 2 Bi at 3.14 Å, 6 Ca at 3.58–3.63 Å
Ca ×1 at 0.5460 0.5000 0.0851; neighbours 2 As at 2.99 Å, 2 Bi at 3.31 Å, 2 Ca at 3.60–3.63 Å
Ca ×1 at 0.9970 0.0000 0.6591; neighbours 2 As at 2.92 Å, 2 Bi at 3.23 Å, 4 Ca at 3.58–3.62 Å
Bi ×1 at 0.4618 0.0000 0.3492; neighbours 6 Ca at 3.14–3.31 Å
As ×1 at 0.0135 0.5000 0.8268; neighbours 6 Ca at 2.92–3.00 Å
Volume 180.2 Å³ per formula unit, formation energy -110 kcal/mol

-----

# Reaction energies between solids at 0 K (computed, machine-learned potential)

3 MgBr2 + La2S3 -> 3 MgS + 2 LaBr3
Formation energies (eV): MgBr2 -5.306; La2S3 -12.452; MgS -3.491; LaBr3 -9.172.
ΔE = 3×(-3.491) + 2×(-9.172) − 3×(-5.306) − 1×(-12.452) ≈ -0.45 ± 0.3 eV

YCl3 + GdBr3 -> YBr3 + GdCl3
Formation energies (eV): YCl3 -10.55; GdBr3 -8.40; YBr3 -8.64; GdCl3 -10.53.
ΔE = 1×(-8.64) + 1×(-10.53) − 1×(-10.55) − 1×(-8.40) = -0.22 ± 0.06 eV

3 CsBr + NdF3 -> 3 CsF + NdBr3
Formation energies (eV): CsBr -4.15; NdF3 -17.61; CsF -5.76; NdBr3 -8.72.
ΔE = 3×(-5.76) + 1×(-8.72) − 3×(-4.15) − 1×(-17.61) = 4.06 ± 0.07 eV

3 Li2O + 2 ScBr3 -> 6 LiBr + Sc2O3
Formation energies (eV): Li2O -6.229; ScBr3 -7.370; LiBr -3.573; Sc2O3 -19.925.
ΔE = 6×(-3.573) + 1×(-19.925) − 3×(-6.229) − 2×(-7.370) ≈ -7.94 ± 0.3 eV

Al2Te3 + Ga2O3 -> Al2O3 + Ga2Te3
Formation energies (eV): Al2Te3 -2.827; Ga2O3 -11.388; Al2O3 -17.463; Ga2Te3 -2.044.
ΔE = 1×(-17.463) + 1×(-2.044) − 1×(-2.827) − 1×(-11.388) ≈ -5.29 ± 0.3 eV

3 CdO + Sc2S3 -> 3 CdS + Sc2O3
Formation energies (eV): CdO -2.662; Sc2S3 -11.074; CdS -1.602; Sc2O3 -19.925.
ΔE = 3×(-1.602) + 1×(-19.925) − 3×(-2.662) − 1×(-11.074) ≈ -5.67 ± 0.3 eV

Be3N2 + 3 MgCl2 -> 3 BeCl2 + Mg3N2
Formation energies (eV): Be3N2 -6.229; MgCl2 -6.670; BeCl2 -5.191; Mg3N2 -4.535.
ΔE = 3×(-5.191) + 1×(-4.535) − 1×(-6.229) − 3×(-6.670) ≈ 6.13 ± 0.5 eV

2 Be3N2 + 3 HfBr4 -> 6 BeBr2 + Hf3N4
Formation energies (eV): Be3N2 -6.23; HfBr4 -7.34; BeBr2 -3.67; Hf3N4 -12.34.
ΔE = 6×(-3.67) + 1×(-12.34) − 2×(-6.23) − 3×(-7.34) = 0.12 ± 0.9 eV
>>>
(1) vic is a piss poor belay,he's decked poeple.
(2) he's a liar, he lies when it suits him.
(3) .................?
Come back agian bitch and I'll fill out the rest of this list
I think that's pretty out of line, Joe. There's no reason to say shit like that about someone in a public forum. If you guys have issues, sort it out in person instead of posting about it to satiate your exhibitionistic tendencies.
"I snatched defeat from the jaws of victory." --Paul
(Emails > PMs)
Me and Vic had an ealier disagreement.True. We mutually decided that the world was big enough that we would leave each other alone.I wouldn't fuck with him and he wouldn't fuck with me. Fair enough. The problem is that he constantly violates our agreement. He's alway chiming in on discussions and knocking on me. He's not contributing to the discussion at hand. He just waits for the opportunity to kick me around a little.
So before you judge me as being out of line you should know the rest.